How to create a Homunculus in Ragnarok Online

Author: Mark Sanchez
Date Of Creation: 3 January 2021
Update Date: 2 July 2024
Ragnarok Online: Homunculus System | Part 2 of the Biochemist Guide
Video: Ragnarok Online: Homunculus System | Part 2 of the Biochemist Guide


The Homunculus is a special pet that assists the Alchemist class by taking on the role of support, victim, or party member. If you are or are planning to become an alchemist, read on to learn how to create your very own homunculus and how to choose the right partner to help you on your journey.


Part 1 of 4: Types of homunculi

  1. 1 Select the homunculus Amistr. Amistr is the best homunculus for beginners, it is also the longest to upgrade and longer to feed due to the lack of attack skills. If you have a lot of free time, you may well choose this homunculus. It will take you a long time to level up, but the results will be worth the effort.
    • The Amistr is a sturdy tank-type homunculus ideal for low defense classes like mages and healers.
    • The Amistr eats Zargon as food.
    • He has four skills:
      • Castling The instant change of place of the homunculus with its master causes the monster to change its target and focus on the homunculus.
      • Amistr Bulwark (Stronghold). Temporarily increases the stamina of the homunculus and the host.
      • Adamantium Skin Increases the homunculus to its maximum health, health regeneration rate and defense.
      • Blood Lust Temporarily increases attack, plus each attack has a chance to steal 20% damage as health.
    • Amistr Bulwark is very useful in the later stages of the MVP game. It increases your stamina and even provides a valuable amount of PVP defense.
  2. 2 Select the Filir homunculus. Filir is the fastest leveling homunculus in the game. Its negative side is the lack of VIT. Although easy to upgrade, he dies a lot too. If you don't have time to develop your homunculus, Filir is a good choice, but don't expect him to be able to withstand strong attacks.
    • Filir is a homunculus with high dodge and attack speed.
    • Filir eats Garlet as food.
    • He also has four skills:
      • Moonlight. Commands the homunculus to repeatedly attack its target.
      • Flitting (Flight). Temporarily increases Homunculus Attack and Attack Speed.
      • Accelerated Flight. Temporarily increases the chance to dodge a hit.
      • S.B.R. 44. Commands the homunculus to deal massive damage to his target with his Proximity Points.
  3. 3 Select the Vanilmirth homunculus. Vanilmirth is the golden mean between Amistr and Filir. This homunculus has high stamina and health, as well as pretty decent offensive skills. However, compared to Filir, it deals less damage, which in some situations can lead to slower leveling. However, this homunculus can become very powerful. He also has skills that apply different elements to the enemy.
    • Vanilmirth is a magic-type homunculus.
    • Vanilmirth eats Scell ​​as food.
    • Vanilmirth has the following four skills:
      • Caprice (Caprice). Can cast a random attack spell like Fire Bolt, Cold Bolt, Lightning Bolt, and Earth Spike. The Caprice skill level affects the level of each of the spells.
      • Chaotic Blessings. Can apply the Heal skill on a random target chosen from opponents, the owner, or himself. Healing can restore health to the Undead instead of dealing damage.
      • Instruction Change. Increases homunculus strength (STR) and intelligence (INT). Also increases the owner's chance of successfully creating potions.
      • Self-Destruction. Orders the homunculus to self-destruct and inflict damage proportional to its maximum health, which ignores the defense and evasion of enemies in the affected area. If the homunculus successfully self-destructs, the level of intimacy will be reduced to 1, that is, to the level of Hate.
  4. 4 Select the homunculus Lif. The weakest of the homunculi due to the fact that it has no practical application. It is useless in battle due to its low attack rates, lack of strong attack skills, and weak healing skills.
    • Lif is a support type homunculus.
    • Lif eats Pet Food as food.
    • Lif has the following skills:
      • Healing Hands Restores health to the owner in the same way as the Heal skill of the Acolyte class (Minion). Every use of the skill needs a Condensed Red Potion.
      • Urgent Escape Temporarily increases the running speed for itself and for its owner.
      • Brain Surgery Increases the Homunculus maximum SP, SP recovery rate, and also increases the effectiveness of the Healing Hands skill.
      • Mental Charge For a short time, the Homunculus's attacks are based on Magical Attack (MATK) rather than Physical Attack (ATK). This skill also increases Stamina (VIT) by 30 and Intelligence (INT) by 20 per skill level.

(a table of results from elsewhere)
/*
## Relaxed crystal structures (calculated, from a machine-learned potential, ±0.7 kcal/mol per atom)

### Co3Al2Si3O12
Space group Ia-3d (No. 230), 160 atoms in the conventional cell
Cell: a = 11.401 Å
Al ×16 at 0.5000 0.0000 0.0000
Co ×24 at 0.0000 0.7500 0.8750
Si ×24 at 0.7500 0.3750 0.5000
O ×96 at 0.7835 0.0971 0.3018
Volume 185.2 Å³ per formula unit, formation energy -1240 kcal/mol

---

### TlSr2Co2AlO7
Space group P1 (No. 1), 13 atoms in the conventional cell
Cell: a = 3.987 Å, b = 3.999 Å, c = 11.040 Å, α = 89.92 °, β = 81.77 °, γ = 89.88 °
Sr ×1 at 0.6310 0.5016 0.7780
Sr ×1 at 0.4224 0.4985 0.2220
Al ×1 at 0.5166 0.6271 0.5005
Tl ×1 at 0.0922 0.0022 0.9988
Co ×1 at 0.1426 0.0117 0.6286
Co ×1 at 0.8873 0.0092 0.3699
O ×1 at 0.6740 0.9370 0.5976
O ×1 at 0.2099 0.4889 0.6199
O ×1 at 0.3538 0.9332 0.4021
O ×1 at 0.8275 0.4871 0.3829
O ×1 at 0.9921 0.0016 0.8199
O ×1 at 0.8716 0.9997 0.1811
O ×1 at 0.3790 0.5021 0.9987
Volume 174.2 Å³ per formula unit, formation energy -613 kcal/mol

---

### Sr2Co2YAlO7
Space group Ima2 (No. 46), 52 atoms in the conventional cell
Cell: a = 21.773 Å, b = 5.633 Å, c = 5.468 Å
Sr ×8 at 0.8471 0.5226 0.9880
Y ×4 at 0.0000 0.0000 0.4843
Al ×4 at 0.7500 0.0763 0.0107
Co ×8 at 0.9181 0.4962 0.4815
O ×4 at 0.7500 0.3368 0.8248
O ×8 at 0.9362 0.7276 0.7480
O ×8 at 0.9308 0.2740 0.2057
O ×8 at 0.8206 0.9410 0.9567
Volume 167.7 Å³ per formula unit, formation energy -830 kcal/mol

---

### CoAlW2O8
Space group P1 (No. 1), 12 atoms in the conventional cell
Cell: a = 4.991 Å, b = 5.429 Å, c = 5.623 Å, α = 70.41 °, β = 88.81 °, γ = 63.20 °
Al ×1 at 0.5214 0.1035 0.2831
Co ×1 at 0.0092 0.1243 0.5714
W ×1 at 0.3040 0.5707 0.6311
W ×1 at 0.7567 0.6199 0.9634
O ×1 at 0.3191 0.8764 0.3734
O ×1 at 0.2777 0.3386 0.4699
O ×1 at 0.3518 0.8230 0.8483
O ×1 at 0.2153 0.3816 0.9767
O ×1 at 0.7644 0.8513 0.1184
O ×1 at 0.7348 0.3200 0.2282
O ×1 at 0.7158 0.3635 0.7489
O ×1 at 0.8296 0.8233 0.6086
Volume 126.6 Å³ per formula unit, formation energy -613 kcal/mol

## Relaxed crystal structures (±5 kJ/mol per atom)

Zn3CoAl8O16
Space group P-4m2 (No. 115), 28 atoms in the conventional cell
Cell: a = 5.700 Å, c = 8.062 Å
Al ×4 at 0.5000 0.2501 0.3747; neighbours 6 O at 1.91 Å
Al ×4 at 0.0000 0.7498 0.8752; neighbours 6 O at 1.91 Å
Zn ×1 at 0.5000 0.5000 0.0000; neighbours 4 O at 1.94 Å
Zn ×2 at 0.5000 0.0000 0.7501; neighbours 4 O at 1.94 Å
Co ×1 at 0.0000 0.0000 0.5000; neighbours 4 O at 1.95 Å
O ×4 at 0.5000 0.7782 0.1389; neighbours 3 Al at 1.91 Å, 1 Zn at 1.94 Å
O ×4 at 0.0000 0.2790 0.6398; neighbours 3 Al at 1.91 Å, 1 Co at 1.95 Å
O ×4 at 0.0000 0.2216 0.1109; neighbours 3 Al at 1.91 Å, 1 Zn at 1.94 Å
O ×4 at 0.5000 0.7217 0.6108; neighbours 3 Al at 1.91 Å, 1 Zn at 1.94 Å
Volume 261.9 Å³ per formula unit, formation energy -8208 kJ/mol

Pr2Co6Al19
Space group C2/m (No. 12), 108 atoms in the conventional cell
Cell: a = 17.523 Å, b = 12.045 Å, c = 8.183 Å, β = 103.99 °
Pr ×4 at 0.7199 0.0000 0.2440; neighbours 13 Al at 3.05–3.28 Å, 6 Co at 3.35–4.05 Å, 2 Pr at 3.96–4.23 Å
Pr ×4 at 0.7194 0.0000 0.7272; neighbours 13 Al at 3.04–3.40 Å, 6 Co at 3.32–3.99 Å, 2 Pr at 3.96–4.23 Å
Al ×4 at 0.5000 0.6686 0.5000; neighbours 2 Co at 2.32 Å, 6 Al at 2.77–2.92 Å
Al ×8 at 0.3520 0.8325 0.0515; neighbours 3 Co at 2.50–2.61 Å, 7 Al at 2.64–2.98 Å, 2 Pr at 3.16 Å
Al ×4 at 0.9192 0.0000 0.8580; neighbours 2 Co at 2.46 Å, 6 Al at 2.80–2.91 Å, 1 Pr at 3.40 Å
*/

Part 2 of 4: Creating Your Own Homunculus

  1. 1 Gather the required materials. When you decide on the choice of a homunculus, collect everything you need to create it.
    • First, you need the Embryo potion, which you can buy from an alchemist or craft yourself using materials purchased from the Material Seller in Al de Baran located in the Alchemist Building (alde_alche 35,179).
    • The Platinum Skills of Pharmacy and Bioethics will also come in handy.
    • Don't forget to buy Seed of Life, Morning Dew of Yggdrasil and Glass Tube
    • Buy Potion Creation Guide and Medicine Bowl in another building, Gever Al Sharp, located at alde_alche coordinates 22, 188.
  2. 2 Create Embryo. To craft an Embryo, use the Prepare Potion skill along with materials purchased from the Al de Baran material store.
    • Once you have all the necessary skills, start the process by applying the Pharmacy skill. You will see a list with the names of the available potions. Among them will be the Embryo potion. Select "Embryo" and click "OK" to create it.
    • After you get Embryo, use the Call Homunculus skill to summon a homunculus.
    • After using the skill, you will randomly receive one of four homunculi, each of which will also have two forms. Keep creating and destroying homunculi until you get the one you want.
  3. 3 Upgrade your homunculus. Your homunculus can grow and eventually become a powerful companion. When the homunculus reaches Loyal, you can evolve it with the Stone of Sage item.
    • With evolution, the homunculus will receive a random bonus to one of the characteristics, an increase in health, an increase in SP, as well as a new look.
    • After evolving, the proximity of your homunculus will be reset to 10 (Hate). When you raise intimacy to Loyal again, the homunculus will gain a new skill.

Part 3 of 4: Controlling the Homunculus

  1. 1 Manual control. If you want to manually control your homunculus, you can do it with the following commands:
    • Alt + Right Click will select the target.
    • Alt + Double click will order the homunculus to attack the target.
    • Alt + T will tell the homunculus to wait, cancel all commands and return to the owner.
    • Alt + Right click on the ground will order the homunculus to go to the specified point. The maximum radius is 15 tiles.
    • Finally, Alt + R opens the homunculus window where you can see its status.
    • Be aware that if the owner dies, you will not be able to use manual control.
  2. 2 Using AI. AI (artificial intelligence) - is the cause of all actions of the homunculus, which is controlled by a script, a list of standard commands that can be replaced.The default script is both simple and poorly made, which gives your homunculus the command to attack everything or not attack at all. Therefore it is recommended to create your own script or use someone else's.
    • To install a new AI, with a newly uploaded or newly created script, go to the Ragnarok Online folder. It is usually located at C: Program Files Ragnarok Online AI.
    • Paste the downloaded AI script into the USER_AI folder and restart the game or call the homunculus to activate the script.
  3. 3 Using third-party programs. In fact, this is prohibited, but some players are willing to take such a risk. A third-party program will be used to move the character, feed the homunculus and even kill the other player's monsters.
    • Such programs are an easy way to control the homunculus and level up while you are not at the computer, letting the AI ​​program do the work for you.
    • However, you should know that the player, the account owner, can be prosecuted and punished for using this program.

Part 4 of 4: Feeding and the level of intimacy

  1. 1 Don't forget to feed your homunculus. Like pets, homunculi need food. Each feeding increases your level of intimacy with him.
    • The intimacy increases until it reaches the maximum level required for your homunculus to evolve into the next stage.
    • Know that starving your homunculus will decrease your level of intimacy with him.
    • When the intimacy level drops below zero, your homunculus will leave you.
  2. 2 Watch the homunculus. During pumping or a long game, owners very often forget to feed their pet, leaving him to starve until he leaves you. To avoid this, watch your homunculus and pay attention to the emotions that it shows.
    • Hunger levels below 11% will cause your homunculus to show an emote / sob every 20 seconds.
    • A player who feeds a homunculus inappropriate food will force him to do / swt.
    • A player who feeds a homunculus at 1% -75% will receive the emote / ho.
    • The player who feeds the homunculus at 75% -90% will receive the emote / swt2.
    • At 91% -100% you get / wah.
    • If the homunculus cannot use the skill, it will show / ..., and if it cannot evolve - / hmm
  3. 3 Increase the level of intimacy of the homunculus. Proximity is very important for development, as it gives the homunculus the best stats and the chance to get the last skill. Unfortunately, the exact number of proximity is not displayed in the homunculus window, but its status is displayed.
    • 1-3 affinity represent "Hate with Passion"
    • 4-10 proximity displays "Hate"
    • 11-100 proximity displays "Awkward"
    • Intimacy 101-250 displays "Shy"
    • Proximity 251-750 display "Neutral"
    • 751-910 proximity displays "Cordial"
    • 911-1000 proximity displays "Loyal"
    • When the proximity of your homunculus reaches the Loyal level, you can evolve it to the next level. To increase intimacy, remember to feed your homunculus on time.
    • If your homunculus is very active during the battle, the hunger level will grow faster. The faster hunger builds up, the more often you should feed the homunculus. The more often you feed him, the faster the intimacy increases.